Divekick - The One True Game - Out now on Steam/PS3/Vita BUY IT

fuck that, mr. n is one of the best things about divekick

Just put mr n as a future dlc already on disc and exclusive to the ps3 version…

oops, not good idea.

I was exposing bitches with Kung Pao all weekend. K-Factor KP is ridiculous.

It seems that the more buttons you take away, the more mind games you create. The game is fast as hell, but I can’t tell you how thick the atmosphere got when two people would pause for even one full second. You could feel the tension in the air as they blew through the decisions in their head.

I can’t express how amazing the game is, and how balanced it is as well. It’s one of the best games I’ve ever played, and I would gladly take the $60 I spent on SFxT and spend it on Divekick instead.

I don’t think anyone would spend 60 bucks on SFxTekken again.

But we’d all buy this in the indie section of XBL / PSN Keits!

Do it! Make some money and give us a drinking game worth Divekicking for!

Why don’t you do a Kickstarter for this? Seriously. Could add people in the game for big donations, add extra characters, stages, music, and get it published. Steam would eat this up, and it would work on any platform considering the button layout.

Just a +1 for Divekick official release. I legit wanna play this game. The replays are amazing.

We are exploring our options, guys. Be patient and continue your verbal support :slight_smile:

I really don’t think the game will be the same without DiveKick controllers. Once I tested those, I don’t think playing on controller or keyboard will be the same.

I think it could be adequately played on a stick, one hand on x/a and the other on r2/Rt. Wouldn’t be quite the same, but close enough to count. What I DON’T want is the mobile version everyone is clamoring for.

I’d probably have you play on the left and right bumpers on a gamepad, FYI, but i really do want this game played on the DK controllers.

Time for those friendly neighborhood SRK stick builders to make that paypah.

Pasted in at this point: a table of results
**Bond dissociation enthalpy by substituent (computed, isolated molecules, 298.15 K, machine-learned potential, ±0.02 eV)**

substituent	molecule	product	bond dissociation enthalpy (eV)
fluoro	OCCOCF	[CH2]CO + [O]CF	3.716
amino	NCOCCO	NC[O] + [CH2]CO	3.753
methylthio	CSCOCCO	CSC[O] + [CH2]CO	3.755
acetyl	CC(=O)COCCO	CC(=O)C[O] + [CH2]CO	3.758
dimethylamino	CN(C)COCCO	CN(C)C[O] + [CH2]CO	3.765
hydroxy	OCCOCO	[CH2]CO + [O]CO	3.767
tert-butyl	CC(C)(C)COCCO	CC(C)(C)C[O] + [CH2]CO	3.770
H	COCCO	C[O] + [CH2]CO	3.789
methoxy	COCOCCO	COC[O] + [CH2]CO	3.793
ethyl	CCCOCCO	CCC[O] + [CH2]CO	3.794
chloro	OCCOCCl	[CH2]CO + [O]CCl	3.794
mercapto	OCCOCS	[CH2]CO + [O]CS	3.796
4-nitrophenyl	O=[N+]([O-])c1ccc(COCCO)cc1	[O]Cc1ccc([N+](=O)[O-])cc1 + [CH2]CO	3.801
bromo	OCCOCBr	[CH2]CO + [O]CBr	3.804
vinyl	C=CCOCCO	C=CC[O] + [CH2]CO	3.806
phenyl	OCCOCc1ccccc1	[CH2]CO + [O]Cc1ccccc1	3.806
trifluoromethyl	OCCOCC(F)(F)F	[CH2]CO + [O]CC(F)(F)F	3.816
acetamido	CC(=O)NCOCCO	CC(=O)NC[O] + [CH2]CO	3.823
carboxy	O=C(O)COCCO	[O]CC(=O)O + [CH2]CO	3.842
ethynyl	C#CCOCCO	C#CC[O] + [CH2]CO	3.844

substituent	molecule	product	bond dissociation enthalpy (eV)
dihydroxyboryl	O=[N+]([O-])c1ccc(B(O)O)cc1	O=[N+]([O-])c1c[c]c(B(O)O)cc1 + [H]	4.814
tert-butyl	CC(C)(C)c1ccc([N+](=O)[O-])cc1	CC(C)(C)c1[c]cc([N+](=O)[O-])cc1 + [H]	4.859
cyclopropyl	O=[N+]([O-])c1ccc(C2CC2)cc1	O=[N+]([O-])c1c[c]c(C2CC2)cc1 + [H]	4.891
vinyl	C=Cc1ccc([N+](=O)[O-])cc1	C=Cc1[c]cc([N+](=O)[O-])cc1 + [H]	4.893
methyl	Cc1ccc([N+](=O)[O-])cc1	Cc1[c]cc([N+](=O)[O-])cc1 + [H]	4.913
fluoromethyl	O=[N+]([O-])c1ccc(CF)cc1	O=[N+]([O-])c1c[c]c(CF)cc1 + [H]	4.916
allyl	C=CCc1ccc([N+](=O)[O-])cc1	C=CCc1[c]cc([N+](=O)[O-])cc1 + [H]	4.924
mercapto	O=[N+]([O-])c1ccc(S)cc1	O=[N+]([O-])c1c[c]c(S)cc1 + [H]	4.925
acetamido	CC(=O)Nc1ccc([N+](=O)[O-])cc1	CC(=O)Nc1[c]cc([N+](=O)[O-])cc1 + [H]	4.928
amino	Nc1ccc([N+](=O)[O-])cc1	Nc1[c]cc([N+](=O)[O-])cc1 + [H]	4.944
hydroxy	O=[N+]([O-])c1ccc(O)cc1	O=[N+]([O-])c1c[c]c(O)cc1 + [H]	4.947
formyl	O=Cc1ccc([N+](=O)[O-])cc1	O=Cc1[c]cc([N+](=O)[O-])cc1 + [H]	4.949
carboxy	O=C(O)c1ccc([N+](=O)[O-])cc1	O=C(O)c1[c]cc([N+](=O)[O-])cc1 + [H]	4.972
ethynyl	C#Cc1ccc([N+](=O)[O-])cc1	C#Cc1[c]cc([N+](=O)[O-])cc1 + [H]	4.977
bromo	O=[N+]([O-])c1ccc(Br)cc1	O=[N+]([O-])c1c[c]c(Br)cc1 + [H]	4.979
trifluoromethyl	O=[N+]([O-])c1ccc(C(F)(F)F)cc1	O=[N+]([O-])c1c[c]c(C(F)(F)F)cc1 + [H]	4.987
methylsulfonyl	CS(=O)(=O)c1ccc([N+](=O)[O-])cc1	CS(=O)(=O)c1[c]cc([N+](=O)[O-])cc1 + [H]	4.992
cyano	N#Cc1ccc([N+](=O)[O-])cc1	N#Cc1[c]cc([N+](=O)[O-])cc1 + [H]	5.003
fluoro	O=[N+]([O-])c1ccc(F)cc1	O=[N+]([O-])c1c[c]c(F)cc1 + [H]	5.034
nitro	O=[N+]([O-])c1ccc([N+](=O)[O-])cc1	O=[N+]([O-])c1[c]cc([N+](=O)[O-])cc1 + [H]	5.046

substituent	molecule	product	bond dissociation enthalpy (eV)
acetoxy	CC(=O)OCC(CC=O)OC(F)(F)F	[CH2]C(COC(C)=O)OC(F)(F)F + [CH]=O	3.596
ethynyl	C#CCC(CC=O)OC(F)(F)F	C#CCC([CH2])OC(F)(F)F + [CH]=O	3.617
ethyl	CCCC(CC=O)OC(F)(F)F	[CH2]C(CCC)OC(F)(F)F + [CH]=O	3.643
hydroxymethyl	O=CCC(CCO)OC(F)(F)F	[CH]=O + [CH2]C(CCO)OC(F)(F)F	3.654
H	CC(CC=O)OC(F)(F)F	[CH2]C(C)OC(F)(F)F + [CH]=O	3.655
isopropenyl	C=C(C)CC(CC=O)OC(F)(F)F	[CH2]C(CC(=C)C)OC(F)(F)F + [CH]=O	3.662
4-methylphenyl	Cc1ccc(CC(CC=O)OC(F)(F)F)cc1	[CH2]C(Cc1ccc(C)cc1)OC(F)(F)F + [CH]=O	3.671

Definitely want DK controllers when possible. Makes baiting far more viable (and more fun).

I’m hosting the first brazilian major for DIVEKICK the moment you make it get to Xbox and PS3, Keits.

You have my word.

I will do everything in my power to bring Divekick to the east coast.

I will also add it to my tournaments ASAP. Let’s make it fucking happen.

Amazing how one of the simplest games at UFGT gets so much discussion on strategy. I’ll help finance this in any way possible.

Just found out Divekick is coming to CEO and I will be playing this game in a week.
Also, every time someone plays Divekick, a dollar goes to the dev team to cover production costs.

Pasted in at this point: a table of results
Relaxed molecules, calculated positions (Å). Atoms in no particular order

31
C9H18N2O2
H 0.711 -1.714 -0.189
C 0.023 -0.869 -0.275
H -2.413 0.351 0.426
H 3.775 3.010 0.368
H 3.294 3.860 -1.109
H -2.214 0.347 -1.334
N 1.381 2.170 0.559
C -1.409 -1.415 -0.349
H -2.725 -2.667 0.825
H -2.483 -2.724 -1.698
H -0.770 -3.117 -1.536
O 1.225 0.363 2.876
H -3.428 -0.684 -0.572
H 0.273 -0.340 -1.195
C -1.719 -2.250 0.890
H -1.269 -1.719 -2.493
H -0.388 1.862 1.557
H 1.908 2.303 1.404
C -1.486 -2.295 -1.594
C 0.127 1.473 0.683
H -0.454 1.660 -0.213
C 3.375 2.883 -0.634
H -1.667 -1.648 1.798
H 4.052 2.277 -1.227
O 1.498 1.826 -1.671
H -1.018 -3.080 0.988
C -2.421 -0.279 -0.464
C 0.881 -0.382 1.973
N 0.286 0.036 0.834
H 1.036 -1.470 2.011
C 2.015 2.234 -0.644

Bonds of each atom but hydrogen, with their lengths:
C2: H1 1.093, C8 1.534, H14 1.090, N29 1.455
N7: H18 1.005, C20 1.440, C31 1.361
C8: C2 1.534, C15 1.526, C19 1.527, C27 1.526
O12: C28 1.220
C15: C8 1.526, H9 1.091, H23 1.091, H26 1.091
C19: C8 1.527, H10 1.090, H11 1.092, H16 1.090
C20: N7 1.440, H17 1.086, H21 1.084, N29 1.454
C22: H4 1.086, H5 1.089, H24 1.085, C31 1.507
O25: C31 1.220
C27: H3 1.090, H6 1.092, C8 1.526, H13 1.091
C28: O12 1.220, N29 1.351, H30 1.100
N29: C2 1.455, C20 1.454, C28 1.351
C31: N7 1.361, C22 1.507, O25 1.220

Double bonds: O12=C28, O25=C31

SMILES: CC(=O)NCN(C=O)CC(C)(C)C

Atoms in the order of the SMILES: C22, C31, O25, N7, C20, N29, C28, O12, C2, C8, C19, C15, C27

22
C7H10O4S
C 0.986 -0.117 -1.392
H -2.489 3.391 1.615
H 0.646 -2.252 0.532
C 0.003 -2.198 -0.349
O -0.090 -4.092 -1.851
H -1.860 1.945 0.799
C 0.644 -1.408 -1.445
C -0.324 -3.602 -0.778
C -1.602 2.791 1.427
H -0.907 -1.722 0.014
H 1.444 0.362 -2.245
O -0.933 -4.280 0.214
S -0.426 3.889 0.611
H 1.152 2.382 1.593
C 1.070 2.912 0.648
H 0.840 -1.956 -2.359
H -1.199 2.437 2.372
H 1.894 3.608 0.522
O 1.202 1.982 -0.436
O 0.284 0.366 0.842
H -1.107 -5.165 -0.129
C 0.771 0.727 -0.204

Bonds of each atom but hydrogen, with their lengths:
C1: C7 1.337, H11 1.080, C22 1.473
C4: H3 1.092, C7 1.495, C8 1.504, H10 1.089
O5: C8 1.203
C7: C1 1.337, C4 1.495, H16 1.084
C8: C4 1.504, O5 1.203, O12 1.347
C9: H2 1.087, H6 1.085, S13 1.804, H17 1.087
O12: C8 1.347, H21 0.965
S13: C9 1.804, C15 1.787
C15: S13 1.787, H14 1.087, H18 1.086, O19 1.434
O19: C15 1.434, C22 1.347
O20: C22 1.209
C22: C1 1.473, O19 1.347, O20 1.209

Double bonds: C1=C7, O5=C8, O20=C22

C1=C7 Z: C22 and C4 on the same side

SMILES: CSCOC(=O)/C=C\CC(=O)O

Atoms in the order of the SMILES: C9, S13, C15, O19, C22, O20, C1, C7, C4, C8, O5, O12

* * *

Tautomeric equilibria, calculated (isolated molecules, 298.15 K, machine-learned potential, ±3 kJ/mol)

tautomer A	tautomer B	ΔH (A to B) (kJ/mol)	ΔG (A to B) (kJ/mol)
CN(C)C=C(O)Nc1cccc(CN)c1	CN(C)CC(=O)Nc1cccc(CN)c1	-96	-95
CN(C)CC(O)=Nc1cccc(CN)c1	CN(C)CC(=O)Nc1cccc(CN)c1	-57	-57
CN(C)CC(O)=Nc1cccc(CO)c1	CN(C)CC(=O)Nc1cccc(CO)c1	-56	-56
CN(C)C=C(O)Nc1cccc(CO)c1	CN(C)CC(=O)Nc1cccc(CO)c1	-96	-95
CN(C)C=C(O)Nc1cccc(N(C)C)c1	CN(C)CC(=O)Nc1cccc(N(C)C)c1	-97	-96
CN(C)CC(O)=Nc1cccc(N(C)C)c1	CN(C)CC(=O)Nc1cccc(N(C)C)c1	-61	-61
CN(C)C=C(O)N=C1C=CC=C(O)C1	CN(C)CC(=O)Nc1cccc(O)c1	-189	-186
CN(C)CC(O)=NC1=CC(=O)CC=C1	CN(C)CC(=O)Nc1cccc(O)c1	-122	-118
CN(C)C=C(O)N=C1C=CCC(=O)C1	CN(C)CC(=O)Nc1cccc(O)c1	-169	-164
CN(C)C=C(O)N=C1C=CCC(O)=C1	CN(C)CC(=O)Nc1cccc(O)c1	-175	-173
-- end --

So not only do I personally get to play it (not saying that to be a dick, I’m just legitimately excited about this), but by simply playing the game, everyone at CEO is bringing Divekick one dollar closer to a full release.

People don’t realize how expensive it is to release a game with no publisher. And a lot of haters/pretenders who have never played the game are getting uppity about something completely optional. Sad.

I was actually just raging about people trying to put you on blast for that on the front page. (Charging $1 per play)

It’s rather obvious which people have and haven’t played it.

I mean, I’m cool if you aren’t interested or don’t like it, but there isnt any need to lie about having played it. Also, clearly a lot of people are very interested in it seeing release and while we are working hard to make that happen, the costs associated are not laughable.

I’m going to have to drop 10 grand minimum on software licenses alone.

Looks amazing. Day one purchase of the (Hopefully inevitable) Euro release.

You have just read a post by the 2014 SvB Divekick champ :wink: